I am at a loss on how to deal with the issues that I have when it comes towards my feeling about my self, especially when it comes to my sexuality, what makes it all the more confusing is that the feelings that I hold towards my self and how I feel about being gay when it comes to my self are totally the opposite of my feelings when it comes to other people who are gay. When I say opposite I mean exact polar opposite feelings, and I don't know how to over come my feelings towards my self with the acceptance that I have for others, so that I can actually believe for my self things like what my mom posted on my Facebook wall in reaction to my last blog (which I posted forgetting she had a Facebook since she never uses it) "
As some of you may or may not know May is Mental Health Awareness Month, and as such I thought I would write a blog post to try and help do my part to help raise awareness, and end the stigma of mental illness. I also hope to show provide some hope in the process. As many of you already know I have a mental illness, and that is Bipolar Disorder, which I was diagnosed with only relatively recently, about a year ago, although I have had it for a nice chunk of my life. It is something that while I am still just in the beginning stages of starting to understand and control, I don't feel that it is something that I should have to be ashamed of or have to worry about others finding out about it. unfortunately though there is quite a large amount of stigma that surrounds mental illness especially "serious mental illness", which they are for those that suffer from them (and those close to them as well) unfortunately though it also makes it sound scarier t...
I said this too you in my email response but perhaps the way I said it came out wrong....or perhaps my input wasn't helpful...both are possible :/
ReplyDeleteI see so much struggle to change yourself. You see yourself as accepting toward the sexuality of others but not of your own...and so you fight. You are again fighting too be who you think you SHOULD be. Before you came out to yourself you were probably fighting to be straight...or to convince yourself that you were. Now that you can look in the mirror and say to yourself "I'm gay" you are doing the same thing in revers....you are being the gay man you think you SHOULD be.
What if you dealt with what is. You are gay and that gives you some difficult feelings. Instead of burying them...look at them. It is o.k. to be happy to be gay you know...I give you permission if you need it. Are you hating your own sexuality and not the sexuality of others because you are not happy with being gay?...or is this another attack on a more intrinsic you?...another way to beat down and shame a matthew that is beyond all notions of sexualty because it's THAT matthew that is in question.
As someone with OCD with intrusive thoughts....and as someone who fought his own sexuality....I know from my own experience that the harder we fight against something, the more we get of it. The more I push away my unacceptable thoughts...the more often and horrible they become. The more I blamed my sexuality on temptation and the devil, the more I welled up inside me until there was no room left to stuff it down anymore. I think you are doing somthing similar with your ambivilance toward being gay and that's why it is my opinion that you should stop trying to be the gay man you think you should be(out, proud, etc) and be the man you are.
Perhaps in letting go and dealing with the feelings you are actually having about yourself will allow them to fall away and in their place you will see the Matthew that your mother sees, that all your blog readers and Youtube viewers see, and I see....the handsome, inteligent, and caring man who has a soul full of love that just needs a place to send it. Perhaps that first place should be to you.
So talk to me Matthew....I AM DOUBLE DOG DARING YOU.... Answer that gmail...talk to me in youtube....gtalk me...put it here...but get me. Tell me what it is that you judge yourself on that you would not judge others for. It's not doing you any good letting it rattle around in their unexamined...so get it out of you head and in print.
Your Friend Bryan
and if I wasn't clear, my reccomended step one for self acceptance is:
ReplyDelete1.) Identify and throw out all your "I should be(fill in blank)"
2) Get to know what is under all those "shoulds" and work with it...accept that its not gonna all be pretty. We all have strengths and weaknesses.
3.) Acceptance is not something you create. I have found that it was something I just woke up to by getting to know what was under all the crap I thought I had to be...and all the crap I was tought to be afraid of.
and a final note. You have blogged about your depression and I will reiterate that depression AND anxiety have a strong biological component that can fuel out thoughts beyond what they would be if we did not have those things. Teasing out what is faulty brain messages and what is authentic is not easy because perhaps the core thought is your true believe but it becomes magnified by the part of your brain that is biologically preset to be depressed or anxious.
Don't over think that last point...just use that to be a little kinder and more patient to yourself as you word through what is Matthew...and what is depression.
O.K....enough lecture. Talk to me....
Don't hate yourself! How do you deal with a self image that doesnt fit what you "see" yourself as, is important for your mental health. You need to fix that crack in you, and then I think much of the depression will leak away. What matters more than being gay, is how else you see you, do you see yourself as a good person? Can you love the parts of you that have nothing to do with sexual attraction? Could you be using self hatred due to being gay as a sort of scapegoat? A way to label your self loathing that makes you more comfortable dealing with?
ReplyDeleteI think some of your self hatred comes from the negative view that our culture hold for lgbt folks. And yeah, as with any group there are people who are total shits, and people who are nearly saints. But as with any minority its always the bad that is highlighted, never the good.
You're gay, and what else? No one is a one trick pony, we all have many facets to us, as I know you do. Concentrate on all the things you are, rather than just the fact you're gay. And remember, there is nothing at all wrong with being gay, not one tiny nano wrong. Sex is just that, sex. And who we share sex with, who we are sexually attracted to doesnt really matter. What does matter is sharing your heart, your love your soul with someone. It can be in a sexual way, or in a platonic sort of way. And really how can love ever be wrong? Society just has a narrow world view at the moment, something that is beginning to crumble, and not a moment to late!
Learn to love yourself, its the best investment you will ever make.

**Task**
Copy the lines below from the one with "44, 73," on.

**Data**
'''
Proton affinities of COC(O)(CCN)c1ccncc1, computed (isolated molecules, 298.15 K, machine-learned potential, ±2 kJ/mol)

ion formed,atom,proton affinity (kJ/mol)
COC(O)(CCN)c1cc[nH+]cc1,N,974.2
COC(O)(CC[NH3+])c1ccncc1,N,945.7


Calculated isomers of C8H12O4 (gas phase, 298.15 K, machine-learned potential, ±0.9 kJ/mol):

isomer,ΔH relative to the lowest isomer listed (kJ/mol)
CC(=O)C[C@H](O)/C=C\OC(C)=O,0
CC(=O)C[C@H](O)/C=C/OC(C)=O,4


**Vibrations (computed, gas phase, harmonic)**

**O=C(O)[C@@H]1CC[C@H]2CCCN[C@@]21[C@@H](O)N1CCCSCC1, C15H26N2O3S**

Harmonic vibrations (cm^-1): 32, 49, 51, 85, 87, 103, 125, 152, 161, 172, 191, 215, 221, 258, 291, 294, 301, 325, 331, 346, 355, 366, 391, 415, 446, 453, 471, 495, 513, 534, 597, 611, 631, 650, 671, 692, 714, 754, 766, 779, 810, 842, 852, 871, 888, 903, 912, 926, 946, 961, 964, 974, 988, 1001, 1022, 1045, 1055, 1062, 1076, 1084, 1097, 1119, 1126, 1138, 1151, 1155, 1168, 1175, 1183, 1194, 1197, 1216, 1219, 1245, 1252, 1259, 1264, 1286, 1297, 1301, 1309, 1314, 1329, 1338, 1345, 1350, 1359, 1374, 1375, 1381, 1385, 1389, 1406, 1410, 1428, 1434, 1441, 1467, 1484, 1485, 1486, 1489, 1494, 1501, 1507, 1511, 1523, 1534, 1817, 2955, 2959, 2971, 3009, 3027, 3034, 3038, 3043, 3045, 3057, 3064, 3064, 3074, 3078, 3078, 3084, 3091, 3098, 3107, 3109, 3119, 3130, 3141, 3534, 3768, 3826
Zero-point energy: 259.5 kcal/mol
Entropy at 298.15 K (vibrations below 60 cm^-1 counted as 60): 600.5 J/(mol K)
Rotational constants (GHz): 0.486, 0.192, 0.174

**CCCN(C=O)Cc1ccc(Cl)cc1, C11H14ClNO**

Harmonic vibrations (cm^-1): 23, 40, 53, 79, 101, 138, 182, 199, 256, 281, 303, 320, 336, 387, 415, 417, 450, 480, 538, 640, 647, 675, 732, 788, 815, 844, 854, 870, 900, 920, 964, 984, 998, 1028, 1037, 1053, 1113, 1118, 1123, 1136, 1198, 1206, 1232, 1264, 1299, 1309, 1323, 1345, 1380, 1386, 1403, 1424, 1427, 1440, 1469, 1473, 1493, 1494, 1507, 1513, 1531, 1622, 1647, 1736, 2992, 3031, 3036, 3045, 3049, 3078, 3093, 3109, 3114, 3124, 3172, 3188, 3211, 3212
Zero-point energy: 145.6 kcal/mol
Entropy at 298.15 K (vibrations below 60 cm^-1 counted as 60): 494.4 J/(mol K)
Rotational constants (GHz): 1.090, 0.324, 0.305

**N#C[C@@H]1COCC[C@@H]1NNC(F)(F)F, C7H10F3N3O**

Harmonic vibrations (cm^-1): 41, 41, 74, 91, 128, 145, 196, 234, 257, 294, 369, 387, 422, 440, 480, 495, 551, 586, 611, 655, 675, 710, 738, 804, 856, 874, 900, 934, 953, 992, 1036, 1061, 1085, 1143, 1159, 1175, 1194, 1220, 1229, 1236, 1268, 1291, 1311, 1322, 1344, 1356, 1382, 1402, 1408, 1426, 1487, 1493, 1501, 1513, 1566, 2286, 2991, 2996, 3039, 3054, 3074, 3105, 3124, 3127, 3496, 3510
Zero-point energy: 116.3 kcal/mol
Entropy at 298.15 K (vibrations below 60 cm^-1 counted as 60): 473.1 J/(mol K)
Rotational constants (GHz): 1.359, 0.360, 0.329

**N#C[C@@H]1COCC[C@H]1NNC(F)(F)F, C7H10F3N3O**

Harmonic vibrations (cm^-1): 42, 44, 73, 94, 120, 148, 206, 232, 261, 340, 359, 392, 434, 452, 465, 497, 544, 548, 583, 592, 644, 718, 724, 816, 871, 898, 908, 926, 974, 1023, 1033, 1055, 1098, 1124, 1167, 1176, 1189, 1200, 1215, 1235, 1269, 1302, 1315, 1331, 1343, 1352, 1371, 1398, 1409, 1425, 1487, 1496, 1505, 1516, 1563, 2286, 2990, 2993, 3039, 3061, 3072, 3115, 3123, 3127, 3508, 3520
Zero-point energy: 116.3 kcal/mol
Entropy at 298.15 K (vibrations below 60 cm^-1 counted as 60): 472.9 J/(mol K)
Rotational constants (GHz): 1.070, 0.420, 0.339
'''

**Answer**
Harmonic vibrations (cm^-1): 42, 44, 73, 94, 120, 148, 206, 232, 261, 340, 359, 392, 434, 452, 465, 497, 544, 548, 583, 592, 644, 718, 724, 816, 871, 898, 908, 926, 974, 1023, 1033, 1055, 1098, 1124, 1167, 1176, 1189, 1200, 1215, 1235, 1269, 1302, 1315, 1331, 1343, 1352, 1371, 1398, 1409, 1425, 1487, 1496, 1505, 1516, 1563, 2286, 2990, 2993, 3039, 3061, 3072, 3115, 3123, 3127, 3508, 3520
Zero-point energy: 116.3 kcal/mol
Entropy at 298.15 K (vibrations below 60 cm^-1 counted as 60): 472.9 J/(mol K)
Rotational constants (GHz): 1.070, 0.420, 0.339